Chicago Homebuyer's

Residents of Chicago will have an easier time affording a home than individuals in nearly every other large US City. This will continue for at least the next three years, according to nationwide forecasts.

According to John Burns Real Estate Consulting, a firm out of Irvine, California, only St. Louis exceeds Chicago in affordability, when analyzed against the 20 largest cities in the nation.

All cities considered, Chicago ranks amongst the highest in affordability, and will remain steady for the next several years, while affordability decreases in major cities such as New York, Philadelphia, and Seattle. On the flip side, Houston, Seattle and Denver are the least affordable cities and are forecasted to remain that way.

While Chicago is one of the most affordable markets, according to the S&P CoreLogic Case-Shiller Indices, Chicago has been one of the slowest-growing over the past two years.

/*
# Crystal structures (calculated, machine-learned potential, ±0.04 eV per atom)

### LiAsO3
Space group C2/c (No. 15), 40 atoms in the conventional cell
Cell: a = 10.075 Å, b = 9.277 Å, c = 5.195 Å, β = 110.30 °
Li ×4; neighbours 4 O at 1.92–1.97 Å
Li ×4; neighbours 6 O at 1.98–2.29 Å
As ×8; neighbours 4 O at 1.63–1.75 Å
O ×8; neighbours 2 As at 1.74 Å
O ×8; neighbours 1 As at 1.64 Å, 3 Li at 1.92–2.29 Å
O ×8; neighbours 1 As at 1.63 Å, 2 Li at 1.97–2.13 Å
Volume 56.9 Å³ per formula unit, formation energy -9.10 eV per formula unit

### Li3AsO4
Space group Pnma (No. 62), 32 atoms in the conventional cell
Cell: a = 10.698 Å, b = 6.237 Å, c = 5.033 Å
Li ×8; neighbours 4 O at 1.93–1.99 Å
Li ×4; neighbours 4 O at 1.94–2.01 Å
As ×4; neighbours 4 O at 1.68 Å
O ×4; neighbours 1 As at 1.68 Å, 3 Li at 1.94–2.01 Å
O ×8; neighbours 1 As at 1.68 Å, 3 Li at 1.93–1.99 Å
O ×4; neighbours 1 As at 1.69 Å, 3 Li at 1.93 Å
Volume 84.0 Å³ per formula unit, formation energy -17.65 eV per formula unit

### LiAs4P4O16
Space group P1 (No. 1), 25 atoms in the conventional cell
Cell: a = 5.100 Å, b = 7.206 Å, c = 9.278 Å, α = 83.40 °, β = 85.17 °, γ = 87.11 °
Li ×1; neighbours 4 O at 1.83–2.48 Å
As ×1; neighbours 2 O at 1.80–1.82 Å
As ×1; neighbours 3 O at 1.79–1.82 Å
As ×1; neighbours 3 O at 1.79–1.82 Å
As ×1; neighbours 3 O at 1.82–1.85 Å
P ×1; neighbours 4 O at 1.48–1.57 Å
P ×1; neighbours 4 O at 1.47–1.58 Å
P ×1; neighbours 4 O at 1.48–1.61 Å
P ×1; neighbours 4 O at 1.48–1.56 Å
O ×1; neighbours 1 P at 1.48 Å
O ×1; neighbours 1 P at 1.47 Å
O ×1; neighbours 1 P at 1.50 Å, 1 Li at 1.87 Å
O ×1; neighbours 1 P at 1.48 Å, 1 Li at 1.83 Å
O ×1; neighbours 1 P at 1.56 Å, 1 As at 1.80 Å
O ×1; neighbours 1 P at 1.58 Å, 1 As at 1.79 Å
O ×1; neighbours 1 P at 1.61 Å, 1 As at 1.79 Å, 1 Li at 2.48 Å
O ×1; neighbours 1 P at 1.56 Å, 1 As at 1.82 Å
O ×1; neighbours 1 P at 1.55 Å, 1 As at 1.82 Å
O ×1; neighbours 1 P at 1.48 Å, 1 Li at 1.83 Å
O ×1; neighbours 1 P at 1.57 Å, 1 As at 1.83 Å
O ×1; neighbours 1 P at 1.57 Å, 1 As at 1.80 Å
O ×1; neighbours 1 P at 1.58 Å, 1 As at 1.82 Å
O ×1; neighbours 1 P at 1.56 Å, 1 As at 1.79 Å
O ×1; neighbours 1 P at 1.57 Å, 1 As at 1.82 Å
O ×1; neighbours 1 P at 1.56 Å, 1 As at 1.85 Å
Volume 337.2 Å³ per formula unit, formation energy -48.43 eV per formula unit

### Li2ThAs2O8
Space group P2_1/c (No. 14), 52 atoms in the conventional cell
Cell: a = 9.030 Å, b = 13.639 Å, c = 5.615 Å, β = 105.96 °
Li ×4; neighbours 4 O at 1.86–2.07 Å
Li ×4; neighbours 4 O at 1.93–2.11 Å
Th ×4; neighbours 9 O at 2.34–2.60 Å
As ×4; neighbours 4 O at 1.66–1.71 Å
As ×4; neighbours 4 O at 1.64–1.71 Å
O ×4; neighbours 1 As at 1.71 Å, 2 Th at 2.42–2.50 Å
O ×4; neighbours 1 As at 1.68 Å, 1 Li at 1.93 Å, 1 Th at 2.34 Å
O ×4; neighbours 1 As at 1.71 Å, 2 Th at 2.45–2.60 Å
O ×4; neighbours 1 As at 1.64 Å, 2 Li at 1.86–1.88 Å
O ×4; neighbours 1 As at 1.67 Å, 1 Th at 2.36 Å
O ×4; neighbours 1 As at 1.71 Å, 1 Li at 2.07 Å, 2 Th at 2.58 Å
O ×4; neighbours 1 As at 1.68 Å, 1 Li at 2.11 Å, 1 Th at 2.41 Å
O ×4; neighbours 1 As at 1.66 Å, 3 Li at 1.98–2.07 Å
Volume 166.2 Å³ per formula unit, formation energy -31.58 eV per formula unit

### LiTiAsO5
Space group Pnma (No. 62), 32 atoms in the conventional cell
Cell: a = 7.491 Å, b = 6.567 Å, c = 7.410 Å
Li ×4; neighbours 6 O at 2.00–2.22 Å
Ti ×4; neighbours 6 O at 1.70–2.26 Å
As ×4; neighbours 4 O at 1.67 Å
O ×8; neighbours 1 As at 1.67 Å, 1 Ti at 1.99 Å, 1 Li at 2.00 Å
O ×4; neighbours 2 Ti at 1.70–2.26 Å, 2 Li at 2.22 Å
*/

According to Rick Palacios Jr., director of research at John Burns, “Chicago took it on the chin during the last downturn and is just getting up off the mat when it comes to economy and housing market recovering.” While slowly rising home values keep existing homeowners’ equity share in their homes thin, it’s good news for people who want to buy a home in the next few years without stretching to afford it.

The article is interrupted here by calculated results:
=====
Relaxed crystal structures (calculated, ±0.7 kcal/mol per atom)

K2SrTa2O7
Space group I4/mmm (No. 139), 24 atoms in the conventional cell
Cell: a = 3.968 Å, c = 21.630 Å
K ×4 at 0.5000 0.5000 0.3071; neighbours 9 O at 2.70–3.02 Å
Sr ×2 at 0.5000 0.5000 0.5000; neighbours 12 O at 2.74–2.81 Å
Ta ×4 at 0.5000 0.5000 0.0968; neighbours 6 O at 1.85–2.09 Å
O ×2 at 0.5000 0.5000 0.0000; neighbours 2 Ta at 2.09 Å, 4 Sr at 2.81 Å
O ×4 at 0.0000 0.0000 0.3178; neighbours 1 Ta at 1.85 Å, 5 K at 2.70–2.82 Å
O ×8 at 0.0000 0.5000 0.4124; neighbours 2 Ta at 1.99 Å, 2 Sr at 2.74 Å, 2 K at 3.02 Å
Volume 170.2 Å³ per formula unit, formation energy −839 kcal/mol

KSrTbWO6
Space group F-43m (No. 216), 40 atoms in the conventional cell
Cell: a = 8.281 Å
K ×4 at 0.0000 0.5000 0.5000; neighbours 12 O at 2.93 Å
Sr ×4 at 0.0000 0.0000 0.5000; neighbours 12 O at 2.93 Å
Tb ×4 at 0.2500 0.2500 0.7500; neighbours 6 O at 2.23 Å
W ×4 at 0.2500 0.2500 0.2500; neighbours 6 O at 1.91 Å
O ×24 at 0.0189 0.2500 0.2500; neighbours 1 W at 1.91 Å, 1 Tb at 2.23 Å, 2 Sr at 2.93 Å, 2 K at 2.93 Å
Volume 142.0 Å³ per formula unit, formation energy −675 kcal/mol


# Relaxed crystal structures (computed, from a machine-learned potential, ±0.03 eV per atom)

### NaN2O4
Space group P1 (No. 1), 7 atoms in the conventional cell
Cell: a = 3.687 Å, b = 4.108 Å, c = 8.625 Å, α = 77.64 °, β = 78.19 °, γ = 89.93 °
Na ×1; neighbours 5 O at 2.31–2.83 Å, 1 N at 2.74 Å
N ×1; neighbours 1 N at 1.10 Å
N ×1; neighbours 1 N at 1.10 Å, 1 Na at 2.74 Å
O ×1; neighbours 1 O at 1.33 Å, 2 Na at 2.31 Å
O ×1; neighbours 1 O at 1.33 Å, 2 Na at 2.31 Å
O ×1; neighbours 1 O at 1.21 Å, 1 Na at 2.83 Å
O ×1; neighbours 1 O at 1.21 Å
Volume 124.8 Å³ per formula unit, formation energy -2.60 eV per formula unit

---

### Na2N2O3
Space group P1 (No. 1), 21 atoms in the conventional cell
Cell: a = 4.215 Å, b = 6.338 Å, c = 11.724 Å, α = 98.96 °, β = 98.53 °, γ = 108.52 °
Na ×1; neighbours 4 O at 2.32–2.56 Å
Na ×1; neighbours 6 O at 2.37–3.03 Å
Na ×1; neighbours 4 O at 2.35–2.44 Å
Na ×1; neighbours 4 O at 2.34–2.45 Å
Na ×1; neighbours 5 O at 2.42–2.81 Å
Na ×1; neighbours 4 O at 2.36–2.57 Å
N ×1; neighbours 2 O at 1.25 Å
N ×1; neighbours 1 O at 1.26 Å
N ×1; neighbours 1 O at 1.27 Å
N ×1; neighbours 2 O at 1.25 Å
N ×1; neighbours 1 O at 1.26 Å
N ×1; neighbours 2 O at 1.25 Å
O ×1; neighbours 1 N at 1.26 Å, 3 Na at 2.44–2.49 Å
O ×1; neighbours 1 N at 1.25 Å, 3 Na at 2.32–3.03 Å
O ×1; neighbours 1 N at 1.26 Å, 3 Na at 2.34–2.38 Å
O ×1; neighbours 1 N at 1.27 Å, 3 Na at 2.35–2.48 Å
O ×1; neighbours 1 N at 1.26 Å, 3 Na at 2.42–2.49 Å
O ×1; neighbours 1 N at 1.25 Å, 3 Na at 2.36–2.81 Å
O ×1; neighbours 1 N at 1.26 Å, 3 Na at 2.37–2.44 Å
O ×1; neighbours 1 N at 1.25 Å, 3 Na at 2.44–2.56 Å
O ×1; neighbours 1 N at 1.25 Å, 3 Na at 2.40–2.57 Å
Volume 95.6 Å³ per formula unit, formation energy -4.77 eV per formula unit

---

### Na3NO3
Space group P-42_1m (No. 113), 14 atoms in the conventional cell
Cell: a = 6.404 Å, c = 4.598 Å
Na ×2; neighbours 6 O at 2.30–2.57 Å
Na ×4; neighbours 4 O at 2.28–2.56 Å
N ×2; neighbours 2 O at 1.25 Å
O ×2; neighbours 6 Na at 2.28–2.30 Å
O ×4; neighbours 1 N at 1.25 Å, 4 Na at 2.43–2.57 Å
Volume 94.3 Å³ per formula unit, formation energy -7.98 eV per formula unit

---

### NaN2O2
Space group P1 (No. 1), 10 atoms in the conventional cell
Cell: a = 3.686 Å, b = 4.292 Å, c = 9.852 Å, α = 89.71 °, β = 85.50 °, γ = 88.07 °
Na ×1; neighbours 5 O at 2.35–2.43 Å, 1 N at 2.63 Å
=====

In places like Houston, Seattle and Denver, which are the least affordable cities and forecast to remain that way, buyers “look very stretched,” Palacios said.

In the Burns housing affordability index, cities aren’t compared to one another, they’re compared to their own price history, figuring in variables such as incomes, home prices and employment growth, both past and projected.

From the present through late 2021, according to the Burns forecast, the monthly payment on a median-priced Chicago home will stay in the range of 23 percent to 24 percent of the median household income. That’s considerably lower than the peak years of the housing boom, when housing costs ate up 35 percent of income, according to the Burns report.

+++
Crystal structures of ScBrO (calculated, from a machine-learned potential, ±1.9 kJ/mol)

A) P4/nmm, 53.5 Å³ per formula unit, relative energy 16.9 kJ/mol
   Sc: 4 O at 2.07 Å, 4 Br at 3.02 Å
   Br: 4 Sc at 3.02 Å
   O: 4 Sc at 2.07 Å
B) Pmmn, 60.2 Å³ per formula unit, relative energy 0.0 kJ/mol
   Sc: 4 O at 2.07–2.14 Å, 2 Br at 2.64 Å
   Br: 2 Sc at 2.64 Å
   O: 4 Sc at 2.07–2.14 Å


## CoRP2O8 in P2_1/m (No. 11): R = Ti, V, Cr, Mn, Fe and Ni (calculated, ±0.03 eV per atom)

compound,a (Å),b (Å),c (Å),β (°),volume per formula unit (Å³),R–O distance (Å),formation energy (eV per formula unit)
CoTiP2O8,4.819,5.799,9.792,90.7,136.8,1.87,-30.26
CoVP2O8,4.775,5.779,9.687,91.5,133.6,1.78,-27.50
CoCrP2O8,4.720,5.671,9.612,91.9,128.6,1.92,-26.18
CoMnP2O8,4.709,5.763,9.657,91.3,131.0,1.85,-25.46
CoFeP2O8,4.771,5.769,9.672,91.0,133.1,1.91,-24.71
CoNiP2O8,4.643,5.645,9.587,91.1,125.6,1.83,-22.01

---

## Cu2ESn3S8 in R-3m (No. 166): E = Mn, Fe, Co and Ni (±0.7 kcal/mol per atom)

Cu2MnSn3S8: a 7.371 Å; c 17.880 Å; volume per formula unit 280.4 Å³; E–S distance 2.55 Å; formation energy from the elements −198 kcal/mol. Cu2FeSn3S8: a 7.235 Å; c 17.558 Å; volume per formula unit 265.3 Å³; E–S distance 2.35 Å; formation energy from the elements −170 kcal/mol. Cu2CoSn3S8: a 7.271 Å; c 17.521 Å; volume per formula unit 267.4 Å³; E–S distance 2.40 Å; formation energy from the elements −168 kcal/mol. Cu2NiSn3S8: a 7.300 Å; c 17.542 Å; volume per formula unit 269.9 Å³; E–S distance 2.44 Å; formation energy from the elements −173 kcal/mol.


Relaxed crystal structures (computed, machine-learned potential, ±0.03 eV per atom)

Na4CaSi2GeSO12
Space group Cc (No. 9), 84 atoms in the conventional cell
Cell: a = 14.831 Å, b = 9.487 Å, c = 9.528 Å, β = 127.45 °
Na ×4 at 0.5356 0.4219 0.7561
Na ×4 at 0.6635 0.9532 0.1252
Na ×4 at 0.8040 0.4130 0.4353
Na ×4 at 0.2564 0.2908 0.5096
Ca ×4 at 0.0845 0.2319 0.6389
Si ×4 at 0.9966 0.5617 0.7471
Si ×4 at 0.6527 0.6417 0.0700
Ge ×4 at 0.9070 0.6760 0.3852
S ×4 at 0.3584 0.6032 0.4164
O ×4 at 0.0619 0.4548 0.7111
O ×4 at 0.9442 0.0783 0.3896
O ×4 at 0.1423 0.1296 0.8966
O ×4 at 0.9196 0.5242 0.2957
O ×4 at 0.0409 0.7582 0.5219
O ×4 at 0.9018 0.7938 0.0599
O ×4 at 0.0702 0.3185 0.3904
O ×4 at 0.1626 0.9962 0.6703
O ×4 at 0.2578 0.3351 0.7508
O ×4 at 0.8902 0.6330 0.5494
O ×4 at 0.3294 0.4716 0.4599
O ×4 at 0.7702 0.7448 0.2205
Volume 266.1 Å³ per formula unit, formation energy -51.61 eV per formula unit

---

Na6CaSi6Ge7S6O48
Space group P1 (No. 1), 222 atoms in the conventional cell
Cell: a = 8.322 Å, b = 14.689 Å, c = 22.494 Å, α = 88.80 °, β = 89.11 °, γ = 89.51 °
Na: neighbours 5 to 9 O at 2.16–3.03 Å
Ca: neighbours 6 to 7 O at 2.19–2.68 Å
Si: neighbours 4 O at 1.57–1.70 Å
Ge: neighbours 4 to 6 O at 1.70–2.16 Å
S: neighbours 4 O at 1.42–1.60 Å
O: neighbours 0 to 1 Si at 1.57–1.70 Å, 0 to 1 Ge at 1.70–2.16 Å, 0 to 3 Na at 2.16–3.03 Å, 0 to 1 S at 1.42–1.60 Å, 0 to 1 Ca at 2.19–2.68 Å
Volume 916.2 Å³ per formula unit, formation energy -159.40 eV per formula unit

---

Na2Ca2Si3Ge6S9O48
Space group P1 (No. 1), 210 atoms in the conventional cell
Cell: a = 8.225 Å, b = 14.080 Å, c = 21.945 Å, α = 89.30 °, β = 89.99 °, γ = 89.92 °
Na: neighbours 6 to 8 O at 2.21–3.05 Å
Ca: neighbours 7 to 8 O at 2.10–3.11 Å
Si: neighbours 4 O at 1.54–1.68 Å
Ge: neighbours 4 to 6 O at 1.71–2.15 Å
S: neighbours 4 O at 1.42–1.55 Å
+++
(end of the data)

More tellingly, it’s also lower than the years 2001 through 2002, before housing prices tilted sharply upward on their way to a bubble. In those years, homes cost between about 28 and 31 percent of income.
Comparable income data for other cities was not available at press time.

While affordability in Chicago will stay about where it is now for the next few years, the Burns forecast shows people in Philadelphia, New York and a few other big cities having notably more difficulty affording a home in 2019 and 2020 than they do now.

In most cities, Burns forecasts affordability getting a bit easier in 2021, regardless of whether in the years prior it’s steady (as in Chicago) or getting harder. Palacios said that’s because his firm foresees 2021 as a time when home price growth will slow “or go negative” while incomes continue to rise. The latter-years easing of affordability won’t be pronounced in Chicago: After rising to about 24 percent of income in late 2019, housing costs will decline by late 2021 to approximately where they are now, just over 23 percent.